New Method of Travel

It took Ian slightly under three hours to return back to the camp. When he arrived he was greeted by many hunters eating. 

Ian walked up to them and asked why they were relaxing. One of the hunters explained that they had finished making their two trips and were taking a break before making another.

Ian was shocked. He couldn't believe that pretty much everyone had done two trips. He asked around if anyone had seen Kevin and Emmett. He didn't want to believe they had finished making their two trips.

One hunter turned to Ian and said, "Kevin and Emmett, those two left about an hour ago to make their second trip."

Hearing that left Ian speechless. He knew he had fallen behind but he didn't think he had fallen that far behind.

Ian didn't waste any more time talking to the hunters and ran to get more wolf bodies. Entering the wolf territory, Ian had a hard time finding any bodies. It seemed like they'd all been taken already. 

Ian traveled for 10 minutes before he finally found a wolf's body. The further he traveled into the territory the more bodies he would encounter. It took him a few minutes to fill up his wagon. Once it was full, Ian ran back towards the village. On his way there, he ran across Erik. Erik seemed to be on his way back to the wolf territory to gather more bodies. When Erik noticed Ian, he stopped by him to chat for a moment.

"Ian, how's it going?" Erik said with a big smile.

"I'm fine, Dad, I'm just about to make my second delivery," Ian said in a nervous voice.

Erik gave him a surprised look and said, "You're on your second trip? Good for you. I thought it would have taken you much longer but I guess I was wrong."

Ian gave Erik an annoyed look and said, "Jeez, thanks." Ian immediately changed his face and asked, "So, how many trips have you made?"

Erik, not even batting an eye, said, "I'm about to make my sixth trip."

Even though Ian wasn't drinking anything, he had to spit-take when he heard Erik's response. He then started to choke on his own saliva.

Erik did not expect such a reaction from Ian. He patted Ian on the back to help him. 

Once Ian was better he said, "How in the world did you manage to hull so many large loads?"

Erik gave Ian another smile and said, "That's the power of a crystal rank. Don't worry though, you'll make it there someday."

The two of them sat in silence for a moment before Erik asked, "Have you gathered the bodies from the cave?"

Ian paused in shock and said, "No, I haven't. I planned on getting them on my next trip."

"Okay. I'll let everyone else know to stay clear of that area so you can collect them. Once you're done with your third trip though, you can head home and rest," Erik said in a calm tone.

"Okay, thanks. I don't think my gauntlets will be able to last for too long. They'll probably last until the end of my third trip. Afterwards, I'll need to recharge before I can use them again," Ian said.

Erik patted Ian on the back once more before saying, "Alright, I'm going to collect my next load before heading back, so I'll see you when you get home." Erik walked over to his wagon, picked up some ropes, and ran off into the forest.

 Once Ian lost sight of him, he grabbed a hold of his wagon and ran off towards the village. Within three hours, Ian made it back to the village.

Back at the village plaza, the pile of bodies had drastically increased. They had nearly doubled in size. However, the number of workers had also tripled to keep up with the workload.

Ian didn't want to spend too much time in the village. The sun was beginning to set, leaving a small amount of time left to run back to the camp.

He quickly dropped off his load and began to run back to the campsite. However, after running for another hour, Ian's legs started to feel tired. 

He checked his gauntlets and saw the energy meter down to its last two crystals. If he had to guess he believed he only had enough energy to last him for another four hours.

With his legs feeling tired and his gauntlets running low on energy, Ian had to switch up his method of traveling. The skill he would use to travel fast required him to use his legs. With his legs tired and the wagon behind him, he wouldn't be able to use those skills.

After a bit of thinking, Ian came up with a solution to his problem. Ian untied the ropes from the wagon, jumped onto the wagon, and started swinging the rope around.

He looked at all of the trees around him and searched for the sturdiest one. When he spotted a large healthy tree, he threw the rope at it, wrapping it around one of its large branches.

Once the rope was secured, Ian got a foothold on the wagon and pulled himself with all of his might. The wagon started moving forward at the speed Ian would run. 

When Ian passed the tree he wrapped the rope on, he effortlessly untangled the rope and threw it at another tree so he could keep the momentum. 

He kept doing the same thing for the next hour. Not only did he use the rope to pull himself forward but he also used it to steer. When he needed to turn, he would throw the rope at a tree in the direction he needed to go and pull himself. The wagon would then make a wide turn before continuing down its path.

Along the way, Ian passed many hunters who were on their way to make a delivery. They all stared at him as he drove by them. The sight of him pulling himself in the wagon shocked them. A few of them even thought it looked fun. But Ian sped by them too fast for them to admire his method of traveling.

After traveling an hour using this method, the sun had fully set. This made it too dangerous for Ian to travel using his new method. But that wasn't going to stop him.

Ian stopped the wagon for a brief moment, pulled out his lantern, and placed it at the front of the wagon. It barely lit up the road, but he could see just enough to spot the next tree for him to use.

If he were to travel this way, he would need insane reaction time to make sure he didn't crash. Thankfully when it came to reacting at high speeds, Ian was a professional. He was an ambush hunter so he had to have fast reaction time.

Ian tossed the rope to the next strongest tree and pulled himself forward. He traveled a bit slower than before but still maintained a fast speed. 

It took him slightly over an hour to reach the campsite. On his way there, he had too many close calls. At one point, he drove over a bump and almost flipped the wagon. When he saw the campfires of the campsite in the distance, Ian stopped pulling himself forward and allowed the wagon to slow down.

At the campsite, Ian was met with fewer hunters. Only seven hunters were sitting around the fires. Among the seven hunters were Kevin and Emmett.

Ian walked up to them and asked, "What are you guys doing?"

Kevin turned to face Ian and said, "We're resting for the day. It's too dangerous to travel at night so Erik told us to rest at the campsite and collect our last load in the morning."

"I see." Ian sat down near them allowing his legs to rest.

"What took you so long anyway? We've been here for over an hour, and you're just getting here," Kevin smacked Ian's shoulder as he spoke.

Ian gave Kevin an annoyed face and said, "Hey, just because I have the power of a silver rank doesn't mean I'm as fast as a silver rank. Plus, I have the power of a low-tier silver rank. You two are mid-tier silver rank."

Emmett turned to face Ian and said, "Didn't expect you to fall that far behind. We could've slowed down for you, ya know."

"Nah, there's no need for you two to play fair. I'll eventually catch up, and when I do, I'll beat the stuffing out of you." Ian smacked his right fist into his left palm.

Kevin gave Ian a huge smile and said, "We'll be waiting for you."

The three of them sat down near the fire for another hour, eating and chatting before going to sleep. Since the remaining group of hunters didn't have their tents anymore, they all slept in random places. Some slept on the ground, some slept against a tree, and some slept in unthinkable locations.

Emmett chose to sleep in a tree. His whole body was sprawled across different branches. It looked uncomfortable but he seemed fine with it.

Kevin fell asleep on a large log. He laid face down on the log with one arm and leg on each side of it. It almost looked like he was hugging it.

Ian was the only one who had a normal sleeping location. He climbed on top of his wagon and fell asleep in it.

In the morning, Ian woke up first between the three of them. He jumped down from his wagon and walked over to the remains of the campfire.

He looked around the campsite and saw that most of the remaining hunters had already left. Besides them, there were two other hunters still around. But they were awake and packing their last few things.

Ian was still a bit groggy. But even so, he went and woke the others up. He walked up to Kevin and pushed him off of his log. When he landed on his back, Ian poured some water on his face, waking him up instantly.

Kevin, being startled by the rude awakening, said, "Ian, what the hell?!"

Ian didn't pay any mind to Kevin and walked over to Emmett. When he saw how Emmett was sleeping, Ian couldn't bear but let out a small chuckle. He grabbed onto one of the branches that supported Emmett and broke it off. As soon as he did that, Emmett came crashing to the ground, landing on his back.

Unlike Kevin, Emmett didn't react to the fall. He slowly and groggily opened his eyes only to be met by Ian staring down at him. 

"Morning. Did you sleep well?" Ian asked the barely awake Emmett.

"Morning. Did I fall from the tree again?" Emmett asked in a sleepy tone.

"Yes. Now get up, we have to go now," Ian said.

Emmett made a tired groaning sound and said, "But I want breakfast first. Can you make something for us before we leave?"

Ian gave Emmett an annoyed look and said, "No. You have jerky. Eat that instead."

"Fine…" Emmett stood up and began to stretch. Afterwards, he pulled out a piece of jerky from his pocket and began munching on it.

Ian also began to stretch. As he stretched, he said, "So are you guys going to collect more wolf bodies or…?"

Kevin, who was also stretching said, "Nah, we already have our next load, we just didn't have enough time to drop them off. Do you still have to get your next load?"

"Yeah," Ian sighed.

"Damn, that's tough. Well, you should go collect your last load and head back. You don't want to take too long. I heard some creatures are going to start entering the wolf's territory soon," Emmett said.

"I should probably get going then. I'll see you two later." Ian waved goodbye at them and walked away with his wagon.

Task.
Copy the lines further down exactly.

Data.
+++
Conformers (computed, isolated molecules, atoms numbered as in the SMILES, hydrogens last, machine-learned potential, ±0.004 eV):

COC(=O)[C@H]1C[C@H](C(N)=O)[C@@H](C(C)=O)[C@@](C)(C(=O)O)C1

conformer: shape | ΔE (eV)
- 1: C1-O2-C3-O4 -1°; O2-C3-C5-C6 -179°; C6-C7-C8-N9 17°; C7-C8-N9-H28 8°; C7-C11-C12-C13 -90°; C3 on C5 equatorial; C8 on C7 axial; C12 on C11 axial; C16 on C15 axial; C17 on C15 equatorial | 0.000
- 2: C1-O2-C3-O4 0°; O2-C3-C5-C6 -122°; C6-C7-C8-N9 15°; C7-C8-N9-H28 175°; C7-C11-C12-C13 -92°; C3 on C5 equatorial; C8 on C7 axial; C12 on C11 axial; C16 on C15 axial; C17 on C15 equatorial | 0.004
- 3: C1-O2-C3-O4 2°; O2-C3-C5-C6 -40°; C6-C7-C8-N9 96°; C7-C8-N9-H28 -177°; C7-C11-C12-C13 -110° | 0.155
- 4: C1-O2-C3-O4 0°; O2-C3-C5-C6 -38°; C6-C7-C8-N9 78°; C7-C8-N9-H28 179°; C7-C11-C12-C13 -125° | 0.180
- 5: C1-O2-C3-O4 0°; O2-C3-C5-C6 -15°; C6-C7-C8-N9 85°; C7-C8-N9-H28 9°; C7-C11-C12-C13 -121° | 0.182

COC(=O)[C@H]1C[C@H](C(N)=O)[C@@H](C(N)=O)N1

- 1: C1-O2-C3-O4 -1°; O2-C3-C5-C6 47°; C6-C7-C8-N9 179°; C7-C8-N9-H23 11°; C7-C11-C12-N13 110°; hydrogen bond N9-H···O14 2.04 Å | 0.000
- 2: C1-O2-C3-O4 1°; O2-C3-C5-C6 87°; C6-C7-C8-N9 172°; C7-C8-N9-H23 8°; C7-C11-C12-N13 151°; hydrogen bond N9-H···O14 2.00 Å | 0.006
- 3: C1-O2-C3-O4 -9°; O2-C3-C5-C6 180°; C6-C7-C8-N9 22°; C7-C8-N9-H23 176°; C7-C11-C12-N13 -68°; hydrogen bond N13-H···O10 2.03 Å | 0.006
- 4: C1-O2-C3-O4 -1°; O2-C3-C5-C6 -171°; C6-C7-C8-N9 178°; C7-C8-N9-H23 174°; C7-C11-C12-N13 110°; hydrogen bond N9-H···O14 2.04 Å | 0.017
- 5: C1-O2-C3-O4 0°; O2-C3-C5-C6 71°; C6-C7-C8-N9 65°; C7-C8-N9-H23 0°; C7-C11-C12-N13 -80°; hydrogen bond N13-H···O10 2.07 Å; hydrogen bond N15-H···O4 2.27 Å; hydrogen bond N15-H···O14 2.17 Å | 0.135


Reaction enthalpies from bond strengths (calculated, isolated molecules, 298.15 K, bond dissociation enthalpies in kcal/mol, from a machine-learned potential, ±0.6 kcal/mol)

CC(=O)c1ccc2ccc(C(=O)O)cc2n1 + hydrogen, [H][H] -> O=C(O)c1ccc2cccnc2c1 + acetaldehyde, CC=O: ΔH 1.8 kcal/mol
  broken: C-C in CC(=O)c1ccc2ccc(C(=O)O)cc2n1 93.2, H-H in hydrogen, [H][H] 104.1
  formed: C-H in O=C(O)c1ccc2cccnc2c1 106.4, C-H in acetaldehyde, CC=O 89.1


Calculated acidities (gas phase, 298.15 K, machine-learned potential, ±1.9 kJ/mol)

O=C(S)C(=O)S

ion formed,atom,deprotonation enthalpy (kJ/mol)
O=C([S-])C(=O)S,S,1350.3

O=C(S)C(=O)[N+](=O)[O-]

ion formed,atom,deprotonation enthalpy (kJ/mol)
O=C([S-])C(=O)[N+](=O)[O-],S,1290.8

O=C([SiH3])C(=O)Cc1ccccc1

ion formed,atom,deprotonation enthalpy (kJ/mol)
O=C([SiH3])C(=O)[CH-]c1ccccc1,C,1378.8
+++

Answer.
Conformers (computed, isolated molecules, atoms numbered as in the SMILES, hydrogens last, machine-learned potential, ±0.004 eV):

COC(=O)[C@H]1C[C@H](C(N)=O)[C@@H](C(C)=O)[C@@](C)(C(=O)O)C1

conformer: shape | ΔE (eV)
- 1: C1-O2-C3-O4 -1°; O2-C3-C5-C6 -179°; C6-C7-C8-N9 17°; C7-C8-N9-H28 8°; C7-C11-C12-C13 -90°; C3 on C5 equatorial; C8 on C7 axial; C12 on C11 axial; C16 on C15 axial; C17 on C15 equatorial | 0.000
- 2: C1-O2-C3-O4 0°; O2-C3-C5-C6 -122°; C6-C7-C8-N9 15°; C7-C8-N9-H28 175°; C7-C11-C12-C13 -92°; C3 on C5 equatorial; C8 on C7 axial; C12 on C11 axial; C16 on C15 axial; C17 on C15 equatorial | 0.004
- 3: C1-O2-C3-O4 2°; O2-C3-C5-C6 -40°; C6-C7-C8-N9 96°; C7-C8-N9-H28 -177°; C7-C11-C12-C13 -110° | 0.155
- 4: C1-O2-C3-O4 0°; O2-C3-C5-C6 -38°; C6-C7-C8-N9 78°; C7-C8-N9-H28 179°; C7-C11-C12-C13 -125° | 0.180
- 5: C1-O2-C3-O4 0°; O2-C3-C5-C6 -15°; C6-C7-C8-N9 85°; C7-C8-N9-H28 9°; C7-C11-C12-C13 -121° | 0.182

COC(=O)[C@H]1C[C@H](C(N)=O)[C@@H](C(N)=O)N1

- 1: C1-O2-C3-O4 -1°; O2-C3-C5-C6 47°; C6-C7-C8-N9 179°; C7-C8-N9-H23 11°; C7-C11-C12-N13 110°; hydrogen bond N9-H···O14 2.04 Å | 0.000
- 2: C1-O2-C3-O4 1°; O2-C3-C5-C6 87°; C6-C7-C8-N9 172°; C7-C8-N9-H23 8°; C7-C11-C12-N13 151°; hydrogen bond N9-H···O14 2.00 Å | 0.006
- 3: C1-O2-C3-O4 -9°; O2-C3-C5-C6 180°; C6-C7-C8-N9 22°; C7-C8-N9-H23 176°; C7-C11-C12-N13 -68°; hydrogen bond N13-H···O10 2.03 Å | 0.006
- 4: C1-O2-C3-O4 -1°; O2-C3-C5-C6 -171°; C6-C7-C8-N9 178°; C7-C8-N9-H23 174°; C7-C11-C12-N13 110°; hydrogen bond N9-H···O14 2.04 Å | 0.017
- 5: C1-O2-C3-O4 0°; O2-C3-C5-C6 71°; C6-C7-C8-N9 65°; C7-C8-N9-H23 0°; C7-C11-C12-N13 -80°; hydrogen bond N13-H···O10 2.07 Å; hydrogen bond N15-H···O4 2.27 Å; hydrogen bond N15-H···O14 2.17 Å | 0.135


Reaction enthalpies from bond strengths (calculated, isolated molecules, 298.15 K, bond dissociation enthalpies in kcal/mol, from a machine-learned potential, ±0.6 kcal/mol)

CC(=O)c1ccc2ccc(C(=O)O)cc2n1 + hydrogen, [H][H] -> O=C(O)c1ccc2cccnc2c1 + acetaldehyde, CC=O: ΔH 1.8 kcal/mol
  broken: C-C in CC(=O)c1ccc2ccc(C(=O)O)cc2n1 93.2, H-H in hydrogen, [H][H] 104.1
  formed: C-H in O=C(O)c1ccc2cccnc2c1 106.4, C-H in acetaldehyde, CC=O 89.1


Calculated acidities (gas phase, 298.15 K, machine-learned potential, ±1.9 kJ/mol)

O=C(S)C(=O)S

ion formed,atom,deprotonation enthalpy (kJ/mol)
O=C([S-])C(=O)S,S,1350.3

O=C(S)C(=O)[N+](=O)[O-]

ion formed,atom,deprotonation enthalpy (kJ/mol)
O=C([S-])C(=O)[N+](=O)[O-],S,1290.8

O=C([SiH3])C(=O)Cc1ccccc1

ion formed,atom,deprotonation enthalpy (kJ/mol)
O=C([SiH3])C(=O)[CH-]c1ccccc1,C,1378.8